Give each line further down that contains "NaCeHfNbO6".

=====
# Crystal structures (computed, ±0.05 eV/atom)

### NaCeHfNbO6
Space group F-43m (No. 216), 40 atoms in the conventional cell
Cell: a = 8.050 Å
Na ×4; neighbours 12 O at 2.85 Å
Ce ×4; neighbours 12 O at 2.85 Å
Hf ×4; neighbours 6 O at 2.04 Å
Nb ×4; neighbours 6 O at 1.99 Å
O ×24; neighbours 1 Nb at 1.99 Å, 1 Hf at 2.04 Å, 2 Ce at 2.85 Å, 2 Na at 2.85 Å
Volume 130.4 Å³ per formula unit, formation energy -3.117 eV/atom
Same arrangement of atoms: NaInSnWO6, SrNiNdBiO6, KLaSmSbO6, SrCaGaBiO6

### CoRh6B3
Space group Cm (No. 8), 40 atoms in the conventional cell
Cell: a = 12.836 Å, b = 7.444 Å, c = 4.658 Å, β = 90.10 °
Co ×4; neighbours 4 B at 2.11–2.70 Å, 10 Rh at 2.57–2.84 Å, 1 Co at 2.66 Å
B ×2; neighbours 2 Co at 2.11 Å, 7 Rh at 2.11–2.80 Å
B ×4; neighbours 7 Rh at 2.10–2.70 Å, 1 Co at 2.12 Å
B ×2; neighbours 6 Rh at 2.09–2.17 Å, 2 Co at 2.70 Å
B ×4; neighbours 7 Rh at 2.09–2.72 Å, 1 Co at 2.62 Å
Rh ×2; neighbours 3 B at 2.09–2.17 Å, 9 Rh at 2.75–2.88 Å, 2 Co at 2.84 Å
Rh ×4; neighbours 3 B at 2.09–2.21 Å, 10 Rh at 2.77–2.88 Å, 1 Co at 2.78 Å
Rh ×2; neighbours 4 B at 2.11–2.80 Å, 2 Co at 2.70 Å, 9 Rh at 2.78–2.88 Å
Rh ×4; neighbours 3 B at 2.10–2.20 Å, 10 Rh at 2.78–2.88 Å, 1 Co at 2.79 Å
Rh ×2; neighbours 3 B at 2.17 Å, 8 Rh at 2.65–2.82 Å, 4 Co at 2.80 Å
Rh ×2; neighbours 3 B at 2.14 Å, 2 Co at 2.73 Å, 10 Rh at 2.75–2.88 Å
Rh ×2; neighbours 4 B at 2.11–2.70 Å, 11 Rh at 2.62–2.88 Å
Rh ×4; neighbours 4 B at 2.12–2.61 Å, 2 Co at 2.57 Å, 9 Rh at 2.65–2.87 Å
Rh ×2; neighbours 4 B at 2.11–2.72 Å, 9 Rh at 2.62–2.85 Å, 2 Co at 2.66 Å
Volume 111.3 Å³ per formula unit, formation energy -0.221 eV/atom

### In3Ge6N11
Space group P1 (No. 1), 40 atoms in the conventional cell
Cell: a = 5.098 Å, b = 9.770 Å, c = 10.469 Å, α = 89.95 °, β = 86.98 °, γ = 89.95 °
In ×1; neighbours 5 N at 2.11–2.59 Å
In ×1; neighbours 6 N at 2.10–3.04 Å
In ×1; neighbours 6 N at 2.10–3.02 Å
In ×1; neighbours 5 N at 2.11–2.70 Å
In ×1; neighbours 6 N at 2.19–2.61 Å
In ×1; neighbours 6 N at 2.20–2.56 Å
Ge ×1; neighbours 4 N at 1.81–1.91 Å
Ge ×1; neighbours 4 N at 1.80–1.91 Å
Ge ×1; neighbours 4 N at 1.80–1.91 Å
Ge ×1; neighbours 4 N at 1.81–1.91 Å
Ge ×1; neighbours 4 N at 1.83–1.90 Å
Ge ×1; neighbours 4 N at 1.82 Å
Ge ×1; neighbours 4 N at 1.83–1.91 Å
Ge ×1; neighbours 4 N at 1.82–1.84 Å
Ge ×1; neighbours 4 N at 1.80–1.90 Å
Ge ×1; neighbours 4 N at 1.81–1.87 Å
Ge ×1; neighbours 4 N at 1.81–1.87 Å
Ge ×1; neighbours 4 N at 1.80–1.90 Å
N ×1; neighbours 2 Ge at 1.86–1.91 Å, 2 In at 2.26–2.29 Å
N ×1; neighbours 2 Ge at 1.83–1.86 Å, 2 In at 2.16–2.19 Å
N ×1; neighbours 2 Ge at 1.83–1.86 Å, 2 In at 2.17–2.20 Å
N ×1; neighbours 2 Ge at 1.86–1.91 Å, 2 In at 2.27–2.28 Å
N ×1; neighbours 2 Ge at 1.80–1.83 Å, 1 In at 2.13 Å
N ×1; neighbours 2 Ge at 1.81–1.83 Å, 2 In at 2.20–2.61 Å
N ×1; neighbours 2 Ge at 1.80–1.83 Å, 1 In at 2.12 Å
N ×1; neighbours 2 Ge at 1.81–1.84 Å, 2 In at 2.21–2.56 Å
N ×1; neighbours 2 Ge at 1.84–1.87 Å, 2 In at 2.41–2.47 Å
N ×1; neighbours 2 Ge at 1.83–1.85 Å, 2 In at 2.37–2.70 Å
N ×1; neighbours 2 Ge at 1.84 Å, 2 In at 2.42–2.59 Å
N ×1; neighbours 2 Ge at 1.84–1.87 Å, 2 In at 2.42–2.45 Å
N ×1; neighbours 2 Ge at 1.84 Å, 1 In at 2.10 Å
N ×1; neighbours 2 Ge at 1.83–1.90 Å, 2 In at 2.22–2.29 Å
N ×1; neighbours 2 Ge at 1.83 Å, 1 In at 2.10 Å
N ×1; neighbours 2 Ge at 1.83–1.90 Å, 2 In at 2.22–2.30 Å
N ×1; neighbours 3 Ge at 1.82–1.87 Å, 1 In at 3.04 Å
N ×1; neighbours 3 Ge at 1.87–1.91 Å, 1 In at 2.43 Å
N ×1; neighbours 3 Ge at 1.87–1.91 Å, 1 In at 2.41 Å
=====

### NaCeHfNbO6